Haunted Houses’ Chronicles

Chapter 35: ancestral hall


We didn't go directly into the gate, but slipped to the wall first. Only then did I see at a close distance that the outer wall was not painted with earthy yellow paint, but many walls were covered with putty in large areas. I touched it with my hand, and the putty is still not dry, so it should have been painted on recently. As we all know, putty is not water-resistant. If you brush it on, the putty will be washed away when it catches up with the continuous rain. This is very problematic. I thought to myself, could it be that someone came here to brush it recently? But there is no pattern in the place where the putty has been brushed piece by piece.

Qin Yiheng also found it strange, and pondered for a while, then took out a Swiss Army knife from his bag and scraped off the putty, revealing the dark wall. Then he turned his head and said to me that there were bloodstains in it. I opened my mouth wide when I heard it, and looked up briefly. Not to mention other places, on the wall in front of us alone, there are more than a dozen scattered places covered by putty. If this is really blood , How much do you have to splash!

I asked Qin Yiheng, could it be human blood? If it was human blood, it would be too terrifying. Fortunately, he told me, it was probably cow blood. Before many projects, road construction or building construction, there will be the habit of killing cattle and offering sacrifices. It's just that there is so much blood and a lot of cows are killed, but he can't figure out the reason for it. Let alone whether to live sacrifice or not, just pouring the cow's blood on the outer wall is already a big deal. Bogey. The evil spirit of the blood is very heavy, isn't it equivalent to splashing the face of the worshiping ancestors? The two of us thought about it for a long time, but we couldn't figure out why. Qin Yiheng had no choice but to say, let's take a look inside, maybe we can find the answer.

We slipped outside the gate and shone in with our flashlights. Entering the gate is a small courtyard, and after passing the courtyard, you can reach the front gate of the ancestral hall. Qin Yiheng told me to try not to make any noise, and he walked in first by himself. As soon as I stepped into the mansion, I felt like a thief, because the mansions I have been to before, regardless of whether it is inauspicious or not, have been approved by the owner, so they are all ostentatious. This time, I am still very uncomfortable with sneaking around. Tiptoeing forward seems light and easy, but in fact it takes a lot of energy. Fortunately, the yard is not big, and Qin Yiheng and I walked to the gate of the ancestral hall very quickly. He flicked the door, but it wasn't locked. He frowned a little, turned off the light, and immediately disappeared in the darkness. We had already entered the yard, and most of the moonlight was blocked by the eaves, so after I saw him turn off the flashlight, and I did the same, neither of us could see the other clearly.

After a while, my eyes got used to the darkness, and I saw Qin Yiheng still standing in front of the door, as if thinking about something. I went over and asked him in a low voice, it should be a normal thing that the door of this ancestral hall is not locked, after all, there is nothing valuable inside, and in addition to this remote place, it is estimated that no one will steal it.

Qin Yiheng whispered, "That's not the case. I feel that there is resentment in this ancestral hall. It seems that it is not young. I was shocked when I opened the door just now."

~~~
## Computed electron affinities of radicals (isolated molecules, 298.15 K, from a machine-learned potential, ±0.5 kcal/mol)

radical	anion	electron affinity (kcal/mol)
CSSCc1ccc([NH])cc1	CSSCc1ccc([NH-])cc1	44.8
[C]#CCCc1cc(C(=O)Nc2nnon2)c(Br)cc1SC	[C-]#CCCc1cc(C(=O)Nc2nnon2)c(Br)cc1SC	80.3
[NH]CN1CCC(C=O)CC1	[NH-]CN1CCC(C=O)CC1	29.0
NCN1CC[C](C=O)CC1	NCN1CC[C-](C=O)CC1	40.5
CN(C)c1cncc(C(=O)[N]c2cncnc2)c1	CN(C)c1cncc(C(=O)[N-]c2cncnc2)c1	79.8
~~~

When I heard what he said, my heart rose in my throat, and I quickly asked him what to do now.

Qin Yiheng whispered again, didn't I give you a lottery? The one is made of peach wood. If you feel something wanting to touch you when you go in for a while, you just poke yourself, poke hard, and it will be fine if you poke it.

I nodded quickly, and said to myself, all he knows are self-harm moves. But he spoke so seriously, and I couldn't help but tighten my hands.

Qin Yiheng waited for a while, gestured to me, opened the door and went in. I followed behind. After entering the ancestral hall, Qin Yiheng didn't turn on the flashlight immediately, but held his breath for a moment before turning on the flashlight. I immediately followed suit and turned on the flashlight to scan randomly.

I first looked at the corner, always feeling that if there are things in this room, they are probably hiding in the corner. Seeing that there was nothing in the corner, I was relieved a lot. Under the light of the flashlight, I saw that the room was very small. It must be just the outer hall of the ancestral hall, and it was probably used for people who worshiped ancestors to change their clothes and get rid of dust. I swiped the flashlight forward, this sweep almost didn't scare me to death, I saw a bloody man standing in front of me, looking at me without saying a word!

I screamed uncontrollably, before the sound came out, Qin Yiheng covered my mouth. I thought he didn't see that person, although he couldn't make a sound, he kept making gestures with his hands, trying to remind him.

Unexpectedly, he told me in my ear, don't be nervous, that is not a human being, but a standing Buddha statue. Only then did I stabilize my mind, and after motioning for Qin Yiheng to let go, I squatted on the spot and panted heavily. Only when I was out of breath, did I have the courage to shine a light on it again.

Just now I was flustered and didn't look carefully, but now I look at it, and it really is a standing Buddha statue, which is as tall as a person. It's just that this Buddha statue has been drenched with a lot of blood. At first glance, it really looks like a bloody person. Although I was a little scared, I still couldn't hold back my curiosity and took a closer look. The blood on the Buddha statue was still wet, and it was obvious that the smell of blood could be smelled after approaching. I used a flashlight to light it, and found that the Buddha's eyes had been covered with two leaves, which were stuck firmly with adhesive tape, and I was even more surprised. Qin Yiheng happened to be checking the Buddha statue up close, so I asked him what was going on.

He sniffed it closer and said, it must be blood, but I'm not sure what kind of blood it is, but as far as this method is concerned, it should be the blood of a black dog, and the two leaves are willow leaves.

After Qin Yiheng finished speaking, I was even more surprised. Why did you pour the blood of the black dog on the Buddha statue

Qin Yiheng said, everyone must know that this black dog's blood can ward off evil spirits, but it also depends on how it is used. Blood is a thing of evil spirit, and black dog blood is plainly said to be a thing of urgent evil. It is actually equivalent to using quick evil to flush the yin, and it has the meaning of using violence to control violence. And this Buddha statue was splashed with black blood, obviously to destroy the spirituality of the Buddha statue and make it lose its role as a town house. It is easier to understand the blindfold. Eyes have a very special cultural position in both world culture and Chinese culture. Idioms are said to be the finishing touch. Nowadays, when the artist paints the appearance of many works of art or folklore, the last touch Most of the items are also eyes. Even the younger brothers who joined Wen Longhu's upper body in the club, the last stroke on the eyes must be done by the eldest brother himself. This is actually the meaning of the finishing touch to survive. Willow leaves cover the eyes, and people can go to hell if they use them, but here, covering the Buddha statue has the same purpose as pouring blood.

Speaking of this, he paused for a moment, and then went on to say that this would break the situation of the town house, and this person wanted to bring some filthy things in.

Hearing what Qin Yiheng said, I immediately shivered. Someone wants to bring dirty things in? But how does this make sense? This is the ancestral hall. Although I haven't seen the spiritual tablet yet, at least it is dedicated to the ancestors of this great family! Although the ancestors are not gods, they can indeed play the role of town houses to protect the children. I have heard before that some people keep the ancestral tablets in their homes, and they can make noises to scare away the thieves. Although this is not true or not, at least it can be seen from the side that the ancestors' apparitions are not empty talk.

Thinking of this, I glanced at the Buddha statue again, and suddenly seemed to understand a little bit. Could it be that this person even destroyed the ancestral tablets inside in order to bring dirty things in

While I was thinking about it, Qin Yiheng had already walked behind the Buddha statue to check the back room. I tiptoed over and asked him, can you feel the dirt in this room

But he shook his head, saying that when he opened the door just now, there was indeed an obvious resentment rushing in, but it disappeared strangely at this moment. Now it seems that he can only take one step at a time, at least go to the back room first.

After finishing speaking, he pushed the door of the back room, glanced through the crack of the door, but it was dark inside, hesitated for a while, pushed the door open again, and people got in.

When I saw him go in, I definitely had to follow suit, so I turned sideways, trying to get in like him. Usually, when we pass through such a small space, our postures are similar, but according to personal habits, some people are used to sticking their heads first, while others are used to stepping their legs first. I belong to the former, but I didn't expect that as soon as I poked my head in, before I could move my legs, I tripped over something, immediately lost my center of gravity, fell into the back room, and knocked open the door.

This fall made me quite hurt, Qin Yiheng quickly pulled me up from the ground. It's good now, don't sneak around anymore, the door was knocked out by me so loudly, it's useless to hide. I simply stood up, and immediately shone behind me with a flashlight, trying to see what was tripping me up, only then did I realize that it was actually a very high threshold. Qin Yiheng's movement of getting in just now was very coherent, and I didn't even notice that there was such a high threshold. This threshold must be known, and it is usually seen in ancient buildings or ancient buildings. Whether in terms of metaphysics or ancient etiquette, this threshold actually has a great effect. According to legend, there are special regulations on the height of the threshold. It is said that it can block the entrance of evil spirits and prevent Yin Qi from entering the house. There are even more outrageous claims that the threshold is just higher than the height of a zombie's vertical jump, so it is also possible. tripping zombies. In ancient times, it was said that everyone who is a lady does not step forward, in fact, it also has this meaning in it. In ancient times, women's feet were a very private part and could not be shown to others. Therefore, even if a woman stood inside the door and looked out, the threshold could just block her feet.

In my impression, I heard Qin Yiheng say a few words that this threshold cannot be stepped on because it has blocked Yin Qi for many years. It is said that those who step on it will recite their words and their luck will be hindered. Thinking of this, I recalled it. I should have just stumbled and didn't step on it just now, so my luck will not decrease. So, I turned around and wanted to continue to follow Qin Yiheng. At this time, he had already walked to the other side of the room, and the flashlight was sweeping there. I also took a photo with my flashlight, and found that the room was surprisingly large, about the same size as a lecture theater that could accommodate hundreds of people in college. I followed quickly, but saw that he had already stood still, frowning at what the flashlight was shining on.

What he was photographing was actually a spiritual bit. Seeing the spirit tablet, let alone this room, it must be the ancestral hall for worship.

I also raised my flashlight and scanned it, and I was immediately taken aback when I scanned it, only to see that two-thirds of the entire house was filled with densely packed spiritual tablets, one next to the other, all placed on the same stone on the base. This family is really a big family. There are already so many dead people just worshiping? I used the flashlight to look at several memorial tablets. On the spiritual tablets, there were words such as the name of the deceased and when he died. The people I saw from the spirit cards were all surnamed Wan, and their names were all well-mannered. They were probably named according to the family tree, and then arranged according to their seniority. I scanned it a few times, but I didn't have much interest. When I turned around and saw Qin Yiheng still standing still, I patted him, and he regained his senses.

/*
Electron affinities of radicals, calculated (isolated molecules, 298.15 K, from a machine-learned potential, ±0.5 kcal/mol)

radical,anion,electron affinity (kcal/mol)
C=CO[C](C=C[SiH3])C(=O)OC,C=CO[C-](C=C[SiH3])C(=O)OC,50.9
C=COC([CH]C(=O)O)C=C[SiH3],C=COC(C=C[SiH3])[CH-]C(=O)O,57.9
C=COC(C=C[SiH3])CC([O])=O,C=COC(C=C[SiH3])CC(=O)[O-],87.2
[CH2]C(=O)C(C=Cc1ccc(F)cc1)OC=C,C=COC(C=Cc1ccc(F)cc1)C([CH2-])=O,55.4

* * *

## Isomers, computed (isolated molecules, 298.15 K)

### C10H11N4OP (±0.3 kcal/mol)

isomer,ΔH relative to the lowest isomer listed (kcal/mol)
CP(C)c1cc(/C=N\O)c2cncnc2n1,2.4
CP(C)c1cc(/C=N/O)c2cncnc2n1,0.0

### C5H8ClN5O2 (±0.6 kcal/mol)

isomer,ΔH relative to the lowest isomer listed (kcal/mol)
NCNC(=O)c1noc(NN)c1Cl,59.0
NC(=O)c1nc(Cl)nn1[C@@H](N)CO,0.0

### C15H24N4O (±0.3 kcal/mol)

isomer,ΔH relative to the lowest isomer listed (kcal/mol)
C=C[C@@H]1CCCO[C@](CNc2cncnc2)(N(C)C)C1,0.0
C=C[C@@H]1CCCO[C@@](CNc2cncnc2)(N(C)C)C1,1.6

### C7H4N4O (±0.5 kcal/mol)

isomer,ΔH relative to the lowest isomer listed (kcal/mol)
C(#Cc1nc[nH]n1)c1cocn1,0.0
C#CC#Cc1n[nH]c(C(N)=O)n1,7.0

### C13H14N6OS (±0.3 kcal/mol)

isomer,ΔH relative to the lowest isomer listed (kcal/mol)
CC(=O)[C@@H]1NCSC[C@@H]1/N=N/c1ccc2ncnnc2c1,1.2
CC(=O)[C@@H]1NCSC[C@H]1/N=N/c1ccc2ncnnc2c1,0.0

### C6H11NO2S (±0.2 kcal/mol)

isomer,ΔH relative to the lowest isomer listed (kcal/mol)
C=CCN/C=C/S(C)(=O)=O,0.9
C=CCN/C=C\S(C)(=O)=O,0.0

### C8H11N3 (±0.2 kcal/mol)

isomer,ΔH relative to the lowest isomer listed (kcal/mol)
CN(/C=C/CC#N)CCC#N,0.0
CN(/C=C\CC#N)CCC#N,3.8

### C11H13NO3S (±0.7 kcal/mol)

isomer,ΔH relative to the lowest isomer listed (kcal/mol)
COc1ccc(/N=C/C=C/S(C)(=O)=O)cc1,29.7
CO[C@@](O)(C[S@@](C)=O)c1ccc(C#N)cc1,10.6
C[S@@](=O)/C=C/C(=O)OCc1ccc(N)cc1,10.8
CS(=O)(=O)CC(=O)/C=C/c1ccc(N)cc1,0.0
CO[C@@](O)(Cc1ccc(C#N)cc1)[S@@](C)=O,13.1
COc1ccc(/C=C/C=N/S(C)(=O)=O)cc1,18.2
*/

Seeing that there was a lot of sweat on his forehead, I was shocked and asked him if he felt something dirty.

Qin Yiheng shook his head, then scanned the densely packed tablets with a flashlight, and asked me, didn't you find that there was something wrong with these tablets

My heart beat faster immediately, and I said to myself, if you see something is wrong, just say it directly, this tone can frighten people to death! But in such an environment, it's not easy for me to have a seizure, so I had to turn around and continue to scan a few more times. I saw that the spirit tablets were neatly arranged one by one, but there were no tributes. I thought to myself, is it strange that no one worships these ancestors

Before the words were spoken, Qin Yiheng told me the answer first. The people on these spirit cards all died in one day.

Died in one day? At first I didn’t understand what he said, and I thought, people must die in one day, I’ve never heard that a person can die for several days, then I suddenly understood what he was referring to, and quickly took I turned on the flashlight to take pictures, and took pictures of several tablets in a row. I was not reconciled, so I randomly took photos of a few tablets that were farther away, and now, the cold sweat on my head had flowed down to my eye sockets.

Qin Yiheng is right. Although I don't know the year and date referred to in the old calendar, at least I can read. Even though these people lived in different ages and dynasties, they all died at the same time. The same day of the year! This is really unbelievable. It is a family tradition to die on that day? But this is completely unreasonable. Unless it is suicide, who the hell can calculate so accurately that they all die on the same day

-- a table of results --
<<<
**Computed proton affinities (isolated molecules, 298.15 K, from a machine-learned potential, ±2 kJ/mol)**

COC(=O)C1C=CCCC1C(C)(C)C:

ion formed                    atom  proton affinity (kJ/mol)
COC(=[OH+])C1C=CCCC1C(C)(C)C  O     863.6
C[OH+]C(=O)C1C=CCCC1C(C)(C)C  O     785.6

CS(=O)(=O)COc1cccc(C(=O)O)c1:

ion formed                         atom  proton affinity (kJ/mol)
CS(=O)(=O)COc1cccc(C(O)=[OH+])c1   O     858.1
CS(=O)(=O)COc1cccc(C(=O)[OH2+])c1  O     790.0
CS(=O)(=O)C[OH+]c1cccc(C(=O)O)c1   O     772.5
>>>

I want to ask Qin Yiheng, who knows, but he has already started checking the cards one by one with a flashlight. He first glanced at the first few rows, then went straight to the last row to check a few times, and finally settled in front of a tablet and did not move. I knew something was wrong, so I hurriedly followed him, followed his gaze, and my whole body shivered! This tablet is no different from others, but the name engraved on it is actually Wan Jinrong! This name is not unfamiliar to me, he is the late famous architect, and I still have a chess piece from his family. Now I understand why Qin Yiheng has been staring at this spiritual seat, because there is a big doubt, first of all, we don't know what the old man's family does, just judging from the scale of this ancestral hall , presumably a large and wealthy family. Although the ancestral hall will be built in the place where the family first rose, but this village is too remote, and the surroundings are also very strange, and the old horse was tied up with its feet, all of which seem very unreasonable, and the most important thing is Well, this Wan Jinrong didn't die for a long time, so his spiritual seat must have been established here recently. Could it be that the person who brought the dirty things here is the one who honored Wan Jin? There are too many places where I don't understand.